OPERATION: Call Out—Central Region
____________
Relaxed crystal structures (computed, ±1.2 kcal/mol per atom)

W3C15Te2O15
Space group P4_12_12 (No. 92), 140 atoms in the conventional cell
Cell: a = 10.711 Å, c = 20.776 Å
Te ×8 at 0.5347 0.6189 0.7832
W ×8 at 0.3144 0.2768 0.8016
W ×4 at 0.7123 0.2877 0.2500
C ×8 at 0.2248 0.6525 0.8379
C ×4 at 0.3468 0.3468 0.5000
C ×8 at 0.6114 0.1431 0.2905
C ×8 at 0.6590 0.2106 0.4763
C ×8 at 0.7710 0.3644 0.8905
C ×8 at 0.1678 0.6310 0.0507
C ×8 at 0.2241 0.4985 0.2006
C ×8 at 0.6474 0.6193 0.3830
O ×8 at 0.6842 0.8781 0.8639
O ×8 at 0.1233 0.9330 0.3208
O ×8 at 0.3624 0.0285 0.1991
O ×8 at 0.9416 0.5596 0.9398
O ×8 at 0.5535 0.2551 0.6429
O ×8 at 0.8059 0.3991 0.7027
O ×8 at 0.7197 0.9142 0.1859
O ×4 at 0.9219 0.0781 0.2500
Volume 595.9 Å³ per formula unit, formation energy -556 kcal/mol

---

Nb4N3
Space group I4/mmm (No. 139), 14 atoms in the conventional cell
Cell: a = 4.379 Å, c = 8.567 Å
Nb ×4 at 0.5000 0.0000 0.0000
Nb ×4 at 0.5000 0.5000 0.2410
N ×4 at 0.5000 0.0000 0.2500
N ×2 at 0.5000 0.5000 0.5000
Volume 82.1 Å³ per formula unit, formation energy -173 kcal/mol

---

Cr2V3Sb3O16
Space group P1 (No. 1), 24 atoms in the conventional cell
Cell: a = 5.982 Å, b = 5.988 Å, c = 8.950 Å, α = 89.19 °, β = 89.46 °, γ = 60.16 °
V ×1 at 0.8289 0.8266 0.2053
V ×1 at 0.6527 0.2225 0.7330
V ×1 at 0.1252 0.6883 0.6916
Cr ×1 at 0.6674 0.6614 0.4854
Cr ×1 at 0.3350 0.3368 0.9865
Sb ×1 at 0.8271 0.3284 0.2113
Sb ×1 at 0.3304 0.8262 0.2101
Sb ×1 at 0.1843 0.1610 0.7081
O ×1 at 0.8423 0.3364 0.6052
O ×1 at 0.5169 0.5147 0.3458
O ×1 at 0.6563 0.6550 0.0909
O ×1 at 0.9998 0.9956 0.3207
O ×1 at 0.0018 0.0012 0.8124
O ×1 at 0.3392 0.8272 0.6047
O ×1 at 0.9483 0.5140 0.3359
O ×1 at 0.5175 0.9445 0.3359
O ×1 at 0.1619 0.1636 0.0978
O ×1 at 0.8461 0.8178 0.5969
O ×1 at 0.4884 0.0518 0.8419
O ×1 at 0.0590 0.4783 0.8371
O ×1 at 0.3465 0.3424 0.6025
O ×1 at 0.6618 0.1660 0.1060
O ×1 at 0.4969 0.4768 0.8464
O ×1 at 0.1661 0.6630 0.1042
Volume 278.0 Å³ per formula unit, formation energy -1103 kcal/mol

---

SrNiPrEuO6
Space group F-43m (No. 216), 40 atoms in the conventional cell
Cell: a = 7.999 Å
Sr ×4 at 0.7500 0.7500 0.2500
Pr ×4 at 0.7500 0.7500 0.7500
Eu ×4 at 0.5000 0.0000 0.0000
Ni ×4 at 0.0000 0.5000 0.5000
O ×24 at 0.7296 0.0000 0.5000
Volume 128.0 Å³ per formula unit, formation energy -591 kcal/mol

---

CuEuW2O8
Space group P-1 (No. 2), 24 atoms in the conventional cell
Cell: a = 7.194 Å, b = 7.298 Å, c = 7.374 Å, α = 114.93 °, β = 116.00 °, γ = 91.12 °
Eu ×2 at 0.1776 0.2776 0.4463
Cu ×2 at 0.2335 0.7087 0.9953
W ×2 at 0.2724 0.3009 0.0291
W ×2 at 0.6512 0.1115 0.3026
O ×2 at 0.1879 0.3542 0.7950
O ×2 at 0.4651 0.5392 0.2596
O ×2 at 0.8574 0.0143 0.2012
O ×2 at 0.7170 0.0205 0.5022
O ×2 at 0.1770 0.6314 0.5468
O ×2 at 0.4852 0.8284 0.0129
O ×2 at 0.0580 0.3117 0.0955
O ×2 at 0.3910 0.1746 0.2647
Volume 152.7 Å³ per formula unit, formation energy -648 kcal/mol

---

Li2FeP2S6
Space group P312 (No. 149), 11 atoms in the conventional cell
Cell: a = 5.988 Å, c = 6.480 Å
Li ×1 at 0.6667 0.3333 0.0000
Li ×1 at 0.6667 0.3333 0.5000
Fe ×1 at 0.3333 0.6667 0.5000
P ×2 at 0.0000 0.0000 0.6697
S ×6 at 0.6676 0.6776 0.7462
Volume 201.2 Å³ per formula unit, formation energy -196 kcal/mol

---

Mg7H2Si4O16
Space group Pmma (No. 51), 58 atoms in the conventional cell
Cell: a = 11.426 Å, b = 5.736 Å, c = 8.169 Å
Mg ×2 at 0.5000 0.5000 0.5000
Mg ×2 at 0.0000 0.0000 0.0000
Mg ×2 at 0.7500 0.5000 0.5457
Mg ×8 at 0.6144 0.7538 0.2483
Si ×4 at 0.6192 0.5000 0.8914
____________
The piece goes on here.
Central Region is proud to have Sandra Stephens, Sally Green and Gloria Sullen-Jones represent our region for exceptional service, execution of standards and dedication in all they do. Their herculean efforts are what they do every day to serve our customers! We thank them and are truly proud to have them in Central Region. Thank you for a job well done!
Sandra Stephens
Services & Vending Office
Fort Polk
Sandra has been instrumental in assisting the Services & Vending office when the service business manager was out on extended leave. Always willing to assist outside the scope of her responsibilities, Sandra was eager to learn new procedures. While still doing her normal assigned duties, she stepped up to process concession payments, concession pass submissions, call in work orders for Services facilities and assist with many other duties that helped the new services tech. During this time, Sandra demonstrated the true meaning of “Family Serving Family” amid severe staff shortages. As a self-motivator, she will research how to complete tasks she is unfamiliar with to ensure she completes them efficiently and correctly. Her loyalty, eagerness to assist and vast knowledge of the daily operations make Sandra a great asset to the Fort Polk Exchange.
Sally Green
Store Associate–Cashier
Offutt Main Store
Sally is the MILITARY STAR® ambassador for Offutt Main Exchange. She goes above and beyond in achieving approved MILITARY STAR cards daily. In 2021, Sally was one of the top performers for approved MilStar cards. She ranked Top Performer for Central Region and ranked No. 10 worldwide. She increased the bottom line by $8,800 so far and her penetration rate is 14.45%. Sally is the most popular cashier with her customers. When other cashier lines are open and available for customer checkout, customers will choose to wait to go through Sally’s line. She has established long-term relationships with her customers and knows their names and the names of their family members.
Gloria Sullen-Jones
Burger King Food Service Worker
Fort Rucker
Gloria is a valuable asset to our Burger King team. As our main cashier, she has developed an outstanding reputation with our customers and the post command. Gloria motivates our team members to remain positive and serve our customers with speed, accuracy and a friendly attitude. She has earned several customer compliments regarding her caring and friendly attitude. She is not afraid to assist where needed when we are shorthanded, she contributes to the success of our drive-through daily as her desire is to ensure every customer receives the best experience with every visit. Gloria is a true representation of the Exchange core value “Family Serving Family” because to her, every customer is family.